MIAMI, Fla. — Addi has set out to use BNPL to drive the financial inclusion of merchants and customers. To do this, insights are critical.
“The way we think about BNPL is that it’s a closed-loop payment network where we have a direct relationship with the customer and the merchant,” said Santiago Suarez, Co-Founder and CEO of Addi at Fintech Nexus LatAm 2022. “We like to say it’s a combination of Capital One, Stripe, and Visa under the same roof.”
“The magic of the business is that we have full visibility,” he explained; this visibility allows the company to gain insights into customer behavior that other credit services do not have access to.
(a data listing from elsewhere)
/*
## MgNi2Fe3SbP6O24 polymorphs (computed, from a machine-learned potential, ±20 kJ/mol)

1) R3, 455.7 Å³ per formula unit, energy above the lowest 170.1 kJ/mol; a = 8.519 Å, c = 21.750 Å
   Mg: 6 O at 2.02–2.18 Å
   Fe: 6 O at 1.92–2.12 Å
   Ni: 6 O at 1.98–2.28 Å
   Sb: 3 O at 2.03 Å
   P: 4 O at 1.50–1.61 Å
   O: 1 P at 1.50–1.61 Å, 0 to 1 Fe at 1.92–2.12 Å, 0 to 1 Ni at 1.98–2.28 Å, 0 to 1 Sb at 2.03 Å, 0 to 1 Mg at 2.02–2.18 Å
2) R3, 442.4 Å³ per formula unit, energy above the lowest 95.5 kJ/mol; a = 8.581 Å, c = 20.816 Å
   Mg: 6 O at 2.01–2.15 Å
   Fe: 6 O at 1.91–2.14 Å, 0 to 1 Fe at 2.48 Å
   Ni: 6 O at 2.10–2.18 Å
   Sb: 6 O at 1.91–2.00 Å
   P: 4 O at 1.50–1.59 Å
   O: 1 P at 1.50–1.59 Å, 0 to 2 Fe at 1.91–2.14 Å, 0 to 1 Mg at 2.01–2.15 Å, 0 to 1 Ni at 2.10–2.18 Å, 0 to 1 Sb at 1.91–2.00 Å
3) R3, 450.2 Å³ per formula unit, energy above the lowest 276.4 kJ/mol; a = 8.564 Å, c = 21.261 Å
   Mg: 6 O at 2.01–2.07 Å
   Fe: 6 O at 1.92–2.18 Å
   Ni: 6 O at 2.03–2.28 Å
   Sb: 6 O at 2.01–2.19 Å
   P: 4 O at 1.50–1.61 Å
   O: 1 P at 1.50–1.61 Å, 0 to 1 Fe at 1.92–2.18 Å, 0 to 1 Ni at 2.03–2.28 Å, 0 to 1 Mg at 2.01–2.07 Å, 0 to 1 Sb at 2.01–2.19 Å
4) P1, 433.5 Å³ per formula unit, energy above the lowest 109.6 kJ/mol; a = 8.330 Å, b = 8.371 Å, c = 8.445 Å, α = 61.5 °, β = 61.6 °, γ = 62.4 °
   Mg: 6 O at 1.99–2.34 Å
   Fe: 6 O at 1.90–2.28 Å
   Ni: 6 O at 2.00–2.34 Å
   Sb: 6 O at 1.89–2.02 Å
   P: 4 O at 1.48–1.64 Å
   O: 1 P at 1.48–1.64 Å, 0 to 1 Fe at 1.90–2.28 Å, 0 to 1 Ni at 2.00–2.34 Å, 0 to 1 Sb at 1.89–2.02 Å, 0 to 1 Mg at 1.99–2.34 Å
5) P1, 439.8 Å³ per formula unit, energy above the lowest 0.0 kJ/mol; a = 8.351 Å, b = 8.446 Å, c = 8.474 Å, α = 61.7 °, β = 61.8 °, γ = 61.9 °
   Mg: 6 O at 2.00–2.22 Å
   Fe: 6 O at 1.92–2.32 Å
   Ni: 6 O at 2.03–2.25 Å
   Sb: 6 O at 1.91–1.98 Å
   P: 4 O at 1.48–1.62 Å
   O: 1 P at 1.48–1.62 Å, 0 to 1 Fe at 1.92–2.32 Å, 0 to 1 Ni at 2.03–2.25 Å, 0 to 1 Mg at 2.00–2.22 Å, 0 to 1 Sb at 1.91–1.98 Å
6) R3, 442.9 Å³ per formula unit, energy above the lowest 89.8 kJ/mol; a = 8.582 Å, c = 20.833 Å
   Mg: 6 O at 2.01–2.09 Å
   Fe: 6 O at 1.91–2.19 Å, 0 to 1 Fe at 2.49 Å
   Ni: 6 O at 2.09–2.22 Å
   Sb: 6 O at 1.90–1.99 Å
   P: 4 O at 1.50–1.59 Å
   O: 1 P at 1.50–1.59 Å, 0 to 2 Fe at 1.91–2.19 Å, 0 to 1 Mg at 2.01–2.09 Å, 0 to 1 Ni at 2.09–2.22 Å, 0 to 1 Sb at 1.90–1.99 Å

## MgNi2La2O6 polymorphs (±7 kJ/mol)

A) R3, 148.4 Å³ per formula unit, energy above the lowest 142.7 kJ/mol
   La: 6 O at 2.35–2.54 Å
   La: 6 O at 2.41–2.49 Å
   Mg: 3 O at 1.90 Å
   Ni: 3 O at 1.85 Å
   Ni: 6 O at 2.09–2.17 Å
   O: 1 Mg at 1.90 Å, 1 Ni at 2.09 Å, 2 La at 2.35–2.49 Å
   O: 2 Ni at 1.85–2.17 Å, 2 La at 2.41–2.54 Å
B) C2/m, 133.4 Å³ per formula unit, energy above the lowest 0.0 kJ/mol
   La: 9 O at 2.31–3.29 Å
   Mg: 6 O at 1.96–2.19 Å
   Ni: 6 O at 1.99–2.12 Å
   Ni: 4 O at 1.91 Å
   O: 2 Ni at 1.91–2.12 Å, 1 Mg at 1.96 Å, 3 La at 2.45–3.29 Å
   O: 1 Ni at 1.99 Å, 1 Mg at 2.19 Å, 3 La at 2.31–2.77 Å

## MgNi2Mn2O6 polymorphs (±1.7 kcal/mol)

a) P-1, 108.8 Å³ per formula unit, relative energy 0.0 kcal/mol
   Mg: 6 O at 2.02–2.05 Å
   Mn: 6 O at 1.88–2.49 Å
   Ni: 6 O at 2.00–2.37 Å
   O: 2 Mn at 1.96–2.17 Å, 2 Ni at 2.01–2.22 Å, 1 Mg at 2.05 Å
   O: 2 Mn at 1.91–1.98 Å, 2 Ni at 2.03–2.37 Å, 1 Mg at 2.03 Å
   O: 2 Mn at 1.88–2.49 Å, 2 Ni at 2.00–2.11 Å, 1 Mg at 2.02 Å
b) P-1, 108.0 Å³ per formula unit, relative energy 1.1 kcal/mol
   Mg: 6 O at 1.97–2.11 Å
   Mn: 6 O at 1.89–2.44 Å
   Ni: 6 O at 2.02–2.19 Å
*/
“You know what your customers are buying, where they’re buying it, how that relates to the home address, and how that relates to previous purchases.”
Suarez explained that, among other things, these insights give the basis for many of the credit decisions and have helped them to drive down delinquency rates significantly in the past year. As well as this, it has allowed them to offer products to those historically underserved by the financial system.
Financial inclusion in the Colombian and Brazilian markets is dire. “64% of Brazilians don’t have a credit card, and 75% of Colombians do. There’s just an incredible amount of people that you can provide a credit for through BNPL.” Addi can use the insights to develop solutions to target customers’ needs and minimize purchase friction.

BNPL benefitting merchants and customers
Suarez explained that in Brazil, the lending market is a profitable one.
Those with credit cards are prolific users of the service. A survey by Pag Brazil found that around 57% of online payments are conducted with credit. Online sales are a growing market in Brazil; many see its e-commerce market as an area ripe for investment.
However, the settlement process is long and complicated, with many merchants paying extra fees for more efficient services. These services can come at a cost, reaching as much as 15% of the sale.
“The difference between Colombia and Brazil is that in Brazil, merchants are immediately attracted to the value (of BNPL). They are willing to pay for just the service…which is increased conversion.”
He explained that in Colombia, the conversation about credit is different. The country historically has low levels of credit usage, so consumers are attracted more to the lower fees of BNPL. For merchants, the attraction is the exposure given by the BNPL platform and the conversion increase.
“Income is where the business happens. In Colombia and Brazil, 40% of income purchases start in our app. The customer goes through our app, looks at our merchant’s offers, and then chooses where to purchase.”
To maximize the benefits of this, Addi has created an affiliate network and lead generation business for merchants.
“The value we bring is not just the conversion rate or fee, but on that, the checkout page is also getting the traffic that we can qualify, that we have identified with you. And that is very likely to convert.”